
Land of Black Regality

"That won't work."



Noire is a girl who looks in her mid-to-late teens, with a slender figure, red eyes, and long black hair. Her hair is kept tied into two pigtails with blue ribbons, and go down to her waist. Her fringe isn't kept parted and she has two bangs that go down to her chin. Her attire consists of a maid-like black top with golden trimmings and white frills around her upper arm and chest, and also reveals a certain portion of her cleavage. Her skirt is white with black trimming and is rather frilled compared to her top, and goes down to her lower-thigh.

Black Heart

As Black Heart, her eyes are cyan and her hair is pure white, and goes down below her shoulders somewhat, with her fringe standing above her eyes and bangs caressing her face. Her suit is black and white in color and the mechanical appearance is much more visible. It also exposes a mild amount of her cleavage. Her sleeves are pure black, with silver patches in the bicep and tricep area, her gauntlets are black with silver protrusions on the knuckle.

Next Black

Her hair has taken on a more bluish shade of her silver locks as her hair is tied by the metallic helmet, taking on a blue to black bodysuit as it extends throughout her entire body. Taking on a Lastation insignia within the middle of her cleavage. Her hands covered within massive metal gauntlets and feet enveloped by massive boots. A scouter like device taking presence just by her right eye.


She's a Tsundere, no questions asked.
She is a girl who thinks highly of herself and strives to be number one in everything she does. Noire often does and say things but tries to play it off as if there is no more meaning behind her actions. It is possible that she is a very caring person at heart but masks it with snobby, arrogant attitude in the hopes people will not see through her facade.

Black Heart

Her personality remains fairly unchanged in her goddess form. The only difference is that she becomes more aggressive and competitive than before, but other than that, she's basically the same.

NEXT Black

In her NEXT form, Noire is overcome by a calm tone but her arrogant nature remains while being reduced to a small amount.

A Goddeses Smithy

"No matter who the opponent is, I'll mow them down!"

Superhuman Physical CharacteristicsThe levels of strength, speed or stamina significantly exceed what is theoretically feasible for a regular person. Examples include ability to move faster than the eye can see or even at supersonic speed, without any expense to self and without any gimmicks.
Sharing Field A pocket dimension created to counter the negative energy of the Dark CPU'S. It's stated all CPUs who aren't dark can create Sharing Fields through Share Crystals. The Sharing Field weakens the enemy while supplying the user and their allies with stamina restoration. Once the enemy is defeated the sharing field is destroyed.
Hard Drive Divinity The ability of a CPU to transform and access their full power through the utilization of Share Energy and their installed Processor Units. Usually, there are some changes within a CPU when transformed into their HDD form. These include their personality and appearance. Noticeable features that change within a CPU's appearance include their eyes, hair color, and hair style. In some cases, their stature and figure may change. A CPU's stats increases significantly when in HDD form. The Processor Units' stats stack with the CPU's stats in human form.
Weapon Mastery Consistently wields different forms of guns and swords; Albeit prefers to use a Rapier.
FlightThe ability to fly without any influence, whether it be in an atmosphere or in the vacuum of space. The processor wings from her HDD form allows Noire the ability to fly without the influence of gravity to slow her down.
Time Paradox Immunity Despite the events of Hyperdimension being rewritten, she maintained memories of what happened.

Notable Attacks/Techniques:

Special Skills:

Lacy DanceSpins around while simultaneously kicking and slashing the enemy.
Tornado SwordEnhances sword in a whirlwind of color and then slices the enemy.
Drop CrushKicks the enemy into the air and slams them down with sword.
Volcano DiveLeaps up into the air and spins downwards, slamming sword on the enemy which causes a fiery explosion.
Tornado ChainRapid slashes and kicks at the enemy before ending off with a snap that causes all the slashes to take effect.
Fall SlashLeaps into the air and swipes down with sword, causing a slash of energy to strike the enemy.

EXE Drives:

Infinite SlashRapid, high speed slashes ending off with a strike from the enhanced sword, attacking the enemy rapidly from multiple directions, so fast that she can't even count how much times she slashed.
Diagonal Blade DanceOnly usable as Next Black, Noire will attack the enemy faster than the eye can see, before finishing them off with a single strike, causing the enemy to implode in an explosion of electricity. Reverts Noire to base form after use.

Extents of CPU Power

Black HeartAs Black Heart, Noire goes from being a polite and calm tempered girl to a very tough and competitive one who openly states rude or sarcastic comments, usually with a small smirk. The HDD form outfit consist of a black bathing suit like part with the top of the breast and stomach area cut out while it connects around her neck. Her hair color being white/silver. Gaining a significant boost in her overall power and gaining the ability of flight, unlocking the form by exploiting the power of Lastation's shares.
NEXT BlackThis power is obtainable once Noire can utilize the power of the Hyper Share Crystal when present within her HDD state. Gaining access to Diagonal Blade Dance as a secondary EXE Finisher. Undergoing an intense power boost from the crystal in a way which allows her to easily handle those who gave her HDD form a hard time.

Extra Info

♡ Ships with Chem
♡ Crack | Serious
♡ 18+ Themed
♡ Hyperdimension Nowa
♡ MV Intended
♡ Game-Verse Nowaru
♡ Friendly Muse
♡ Detailed

Created by Ori-Mun.

Unrelated to the piece above, simulation data:
+++
Deprotonation enthalpies, calculated (gas phase, 298.15 K, machine-learned potential, ±0.6 kcal/mol)

CSC(C=O)NC(=O)c1ccccc1

ion formed: atom; deprotonation enthalpy (kcal/mol)
CS[C-](C=O)NC(=O)c1ccccc1: C; 341.8
CSC(C=O)[N-]C(=O)c1ccccc1: N; 342.8

N#Cc1ccc(C2NC(=O)C2CN)cc1

N#Cc1ccc(C2[N-]C(=O)C2CN)cc1: N; 343.4
N#Cc1ccc(C2NC(=O)[C-]2CN)cc1: C; 359.5
N#Cc1ccc(C2NC(=O)C2C[NH-])cc1: N; 375.3

-----

Heats of reaction (computed, isolated molecules, 298.15 K, ±0.7 kcal/mol)

| reaction | ΔH (kcal/mol) |
| --- | --- |
| O=C(O)C1=CCCS1(=O)=O + Br (hydrogen bromide) -> O=C(O)C1C(Br)CCS1(=O)=O | -15.5 |
| O=C(O)C1=CCCS1(=O)=O + Br (hydrogen bromide) -> O=C(O)C1(Br)CCCS1(=O)=O | -10.5 |
| Oc1ccno1 + O[N+](=O)[O-] (nitric acid) -> O=[N+]([O-])c1cc(O)on1 + O (water) | -21.6 |
| Oc1ccno1 + ClCl (chlorine) -> Oc1cc(Cl)no1 + Cl (hydrogen chloride) | -26.6 |
| c1ncc2n[nH]cc2n1 + O[N+](=O)[O-] (nitric acid) -> O=[N+]([O-])c1ncc2n[nH]cc2n1 + O (water) | -24.7 |
| c1ncc2n[nH]cc2n1 + ClCl (chlorine) -> Clc1ncnc2c[nH]nc12 + Cl (hydrogen chloride) | -30.8 |
| COc1cc(C(F)(F)F)no1 + C (methane) -> COc1cc(C)no1 + FC(F)F (fluoroform) | -1.7 |
| COc1cc(C(F)(F)F)no1 + ClCl (chlorine) -> FC(F)(F)c1cc(OCCl)on1 + Cl (hydrogen chloride) | -27.6 |
| COC(O)(CO)COC(F)(F)F -> COC(=CO)COC(F)(F)F + O (water) | 16.0 |
| COC(O)(CO)COC(F)(F)F + ClCl (chlorine) -> COC(O)(COC(F)(F)F)C(O)Cl + Cl (hydrogen chloride) | -30.8 |
+++
The piece goes on here.

Lastation's Unrivaled Might !

"Sorry to interrupt your idiotic ramblings, but you’ve seriously pissed me off."


Attack Potency: Planet Level, likely Star Level (As strong as Blanc, who wields weapons such as "Planet Crusher", which are strong enough to destroy planets and stars as well.)

Speed: Massively FTL+ (Scales to Neptune, who's capable of traversing a pocket space that is 6 parsecs wide, in the span of 7 minutes)

Durability: Planet Class, likely Star Level (Comparable to Blanc, who wields weapons that can wield weapons capable of crushing entire planets and stars as well.)

Black Heart (HDD):

Attack Potency: Universe Level with Low Shares (Should be comparable to Nepgear, who can wield The Astral Blade which is capable of converting the power of all stars into raw power and harm those who can take hits from it),
Low Multiverse Level with High Shares (Superior to Histoire, who can channel the power of existence to attack opponents). higher with Soul Connect.

Speed: Massively FTL+, Likely Immeasurable (Capable of keeping up with CPUs that can fly to the center of Zero Dimension, a realm so big it contains several dimensions and the dreams of infinite people, can keep up with CPU’s who are superior to Histoire.)

Durability: Universe Level with Low Shares(Can endure hits from other CPUs who are comparable to Nepgear), Low Multiverse Level with High Shares (Vastly superior to weapons capable of destroying planets and views their base forms as mere shadows and obstacles to their CPU forms. Additionally CPUs are empowered by Share Energy and embedded with Sharcites, which can create The Sharing Fields, which are realms that are big enough to contain their own starry sky) higher with Soul Connect.

NEXT Black:

Attack Potency: Multiverse Level by default (Stronger than Prime HDD Rei, who was about to destroy the Ultradimension, affecting the Hyperdimension as well in the process and she was only using a fraction of her power. Fought against Kurome who was able to move the entire Heart Dimension, trying to make it clash and fuse with the Hyperdimension with a mere fraction of Rei’s HDD power.)

Complex Multiverse Level with Mid-High Shares. (The Hyperdimension Neptunia world has been stated to be a nine-dimensional space, as said by Nepgear when checking the dimensional coordinates of the Zero Dimension), higher with Soul Connect.

Speed: Immeasurable (Can keep up with Kurome, who is capable of moving freely within "Multi-Dimensional Space" of which is treated as higher dimensional.)

Durability: Multiverse Level by default (Survived the Spatial Hole that Rei created which was going to consume Hyperdimension, which is big enough to contain Zero Dimension. A realm comprised of dreams that became reality from across all iterations of Gameindustri),

Complex Multiverse Level with Mid-High Shares. (The Hyperdimension Neptunia world has been stated to be a nine-dimensional space, as said by Nepgear when checking the dimensional coordinates of the Zero Dimension), higher with Soul Connect.

Evidence for statements? Right here!

Blanc's Planet Crusher:;Birth1/Blanc#PlanetCrusher

Neptunia Shooter feat:

Nepgear/Purple Sister's Astral Blade:

Histoire's Universe SP Attack:

Next Form statement:

Fraction of Rei's power:

Rei's world-destroying statement:

Croire saying Rei was destroying the Ultra Dimension:

Why is Nowa Multiversal instead of Universal? Well, the answer is within this video where Histoire explains how the function of time works:

There's a possibility that a dimension in Neptunia can contain an infinite amount of timelines or Universes which gives justice to why Nowa is on the Multiversal Tier.